# Data
/*
# Crystal structures (computed, machine-learned potential, ±0.05 eV per atom)

Li4Ce3Ge4
Space group Immm (No. 71), 22 atoms in the conventional cell
Cell: a = 4.426 Å, b = 6.828 Å, c = 14.665 Å
Li ×8 at 0.5000 0.8109 0.6703; neighbours 1 Li at 2.58 Å, 4 Ge at 2.64–2.73 Å, 5 Ce at 3.12–3.58 Å
Ce ×2 at 0.5000 0.5000 0.0000; neighbours 6 Ge at 3.09–3.13 Å, 8 Li at 3.58 Å, 6 Ce at 3.92–4.43 Å
Ce ×4 at 0.0000 0.5000 0.6320; neighbours 6 Li at 3.12–3.17 Å, 8 Ge at 3.17–3.62 Å, 5 Ce at 3.87–4.43 Å
Ge ×4 at 0.5000 0.6846 0.5000; neighbours 1 Ge at 2.52 Å, 2 Li at 2.64 Å, 6 Ce at 3.09–3.20 Å
Ge ×4 at 0.5000 0.5000 0.7869; neighbours 6 Li at 2.64–2.73 Å, 5 Ce at 3.13–3.62 Å
Volume 221.6 Å³ per formula unit, formation energy -7.98 eV per formula unit

Cs3SbF6
Space group R3m (No. 160), 30 atoms in the conventional cell
Cell: a = 11.634 Å, c = 10.006 Å
Cs ×9 at 0.1670 0.3340 0.8364; neighbours 6 F at 2.85–3.21 Å, 1 Sb at 3.62 Å
Sb ×3 at 0.3333 0.6667 0.6373; neighbours 6 F at 2.01–2.34 Å, 3 Cs at 3.62 Å
F ×9 at 0.5552 0.4448 0.2401; neighbours 1 Sb at 2.34 Å, 3 Cs at 2.85–3.05 Å
F ×9 at 0.0764 0.9236 0.0998; neighbours 1 Sb at 2.01 Å, 3 Cs at 2.99–3.21 Å
Volume 390.9 Å³ per formula unit, formation energy -26.63 eV per formula unit

LaHg2Sn
Space group I4/mmm (No. 139), 8 atoms in the conventional cell
Cell: a = 4.731 Å, c = 9.084 Å
La ×2 at 0.5000 0.5000 0.5000; neighbours 8 Hg at 3.28 Å, 4 Sn at 3.35 Å, 4 La at 4.73 Å
Sn ×2 at 0.0000 0.0000 0.5000; neighbours 8 Hg at 3.28 Å, 4 La at 3.35 Å
Hg ×4 at 0.5000 0.0000 0.2500; neighbours 4 Sn at 3.28 Å, 4 La at 3.28 Å
Volume 101.7 Å³ per formula unit, formation energy -2.29 eV per formula unit

LiRhGe2
Space group P-1 (No. 2), 4 atoms in the conventional cell
Cell: a = 2.965 Å, b = 4.245 Å, c = 5.241 Å, α = 91.69 °, β = 105.85 °, γ = 108.88 °
Li ×1 at 0.0000 0.0000 0.0000; neighbours 4 Ge at 2.54 Å, 4 Rh at 2.63–3.35 Å, 2 Li at 2.97 Å
Ge ×2 at 0.3358 0.4604 0.7310; neighbours 3 Rh at 2.51–2.59 Å, 2 Li at 2.54 Å, 3 Ge at 2.69–2.84 Å
Rh ×1 at 0.5000 0.0000 0.5000; neighbours 6 Ge at 2.51–2.59 Å, 4 Li at 2.63–3.35 Å, 2 Rh at 2.97 Å
Volume 59.5 Å³ per formula unit, formation energy -1.44 eV per formula unit

AlHSiO4
Space group P2_1/c (No. 14), 28 atoms in the conventional cell
Cell: a = 6.946 Å, b = 4.347 Å, c = 9.150 Å, β = 129.87 °
Al ×4 at 0.8589 0.4736 0.5637; neighbours 6 O at 1.86–1.95 Å
Si ×4 at 0.5944 0.4764 0.1807; neighbours 6 O at 1.72–2.11 Å
H ×4 at 0.8614 0.9607 0.3118; neighbours 1 O at 1.00 Å
O ×4 at 0.3940 0.2972 0.6538; neighbours 2 Si at 1.72–1.76 Å, 1 Al at 1.89 Å
O ×4 at 0.6272 0.3108 0.0209; neighbours 2 Si at 1.73–1.77 Å, 1 Al at 1.86 Å
O ×4 at 0.8630 0.3043 0.3761; neighbours 1 Si at 1.72 Å, 2 Al at 1.88 Å
O ×4 at 0.1336 0.2923 0.2603; neighbours 1 H at 1.00 Å, 2 Al at 1.88–1.95 Å, 1 Si at 2.11 Å
Volume 53.0 Å³ per formula unit, formation energy -19.71 eV per formula unit

TbFeGa
Space group P6_3/mmc (No. 194), 6 atoms in the conventional cell
Cell: a = 4.376 Å, c = 6.906 Å
Tb ×2 at 0.0000 0.0000 0.5000; neighbours 6 Fe at 3.06 Å, 6 Ga at 3.06 Å, 8 Tb at 3.45–4.38 Å
Ga ×2 at 0.6667 0.3333 0.7500; neighbours 3 Fe at 2.53 Å, 6 Tb at 3.06 Å
Fe ×2 at 0.6667 0.3333 0.2500; neighbours 3 Ga at 2.53 Å, 6 Tb at 3.06 Å
Volume 57.3 Å³ per formula unit, formation energy -0.86 eV per formula unit


### W2TeSe3
Space group P3m1 (No. 156), 12 atoms in the conventional cell
Cell: a = 3.333 Å, c = 35.342 Å
Te ×1; neighbours 3 W at 2.69 Å
Te ×1; neighbours 3 W at 2.69 Å
*/

# Task
How many lines further up contain "LiRhGe2"?

# Answer
1